**Given**
# Crystal structures (calculated, ±3 kJ/mol per atom)

### ZnTi4O6
Space group Cmcm (No. 63), 44 atoms in the conventional cell
Cell: a = 2.932 Å, b = 9.738 Å, c = 14.973 Å
Ti ×8 at 0.5000 0.3512 0.5403; neighbours 6 O at 2.03–2.16 Å, 3 Ti at 2.74–2.79 Å
Ti ×8 at 0.0000 0.3991 0.1316; neighbours 6 O at 1.99–2.20 Å, 1 Ti at 2.79 Å
Zn ×4 at 0.5000 0.1536 0.2500; neighbours 6 O at 2.08–2.26 Å
O ×4 at 0.5000 0.0000 0.0000; neighbours 6 Ti at 2.15–2.20 Å
O ×8 at 0.0000 0.0422 0.3396; neighbours 3 Ti at 2.07 Å, 2 Zn at 2.26 Å
O ×8 at 0.5000 0.2677 0.4064; neighbours 5 Ti at 2.03–2.16 Å
O ×4 at 0.0000 0.3053 0.2500; neighbours 2 Ti at 1.99 Å, 2 Zn at 2.08 Å
Volume 106.9 Å³ per formula unit, formation energy -2817 kJ/mol

### ZnTi5O7
Space group Cmcm (No. 63), 52 atoms in the conventional cell
Cell: a = 2.888 Å, b = 9.817 Å, c = 17.827 Å
Ti ×8 at 0.0000 0.2844 0.5669; neighbours 6 O at 2.07–2.19 Å, 6 Ti at 2.83–2.89 Å
Ti ×8 at 0.0000 0.4578 0.1529; neighbours 6 O at 1.97–2.09 Å, 2 Ti at 2.89 Å
Ti ×4 at 0.0000 0.0000 0.5000; neighbours 6 O at 2.13–2.16 Å, 6 Ti at 2.83–2.89 Å
Zn ×4 at 0.5000 0.2914 0.7500; neighbours 6 O at 2.10–2.22 Å
O ×8 at 0.5000 0.1336 0.9527; neighbours 6 Ti at 2.09–2.19 Å
O ×8 at 0.0000 0.1884 0.8256; neighbours 3 Ti at 2.07–2.14 Å, 2 Zn at 2.22 Å
O ×8 at 0.5000 0.4131 0.8889; neighbours 5 Ti at 2.06–2.16 Å
O ×4 at 0.0000 0.4469 0.7500; neighbours 2 Ti at 1.97 Å, 2 Zn at 2.10 Å
Volume 126.3 Å³ per formula unit, formation energy -3305 kJ/mol

* * *

Relaxed crystal structures (calculated, machine-learned potential, ±0.07 eV per atom)

Sr4AlNbO8
Space group P2_1/c (No. 14), 56 atoms in the conventional cell
Cell: a = 7.139 Å, b = 5.783 Å, c = 19.652 Å, β = 97.60 °
Sr ×4 at 0.4979 0.2490 0.6355; neighbours 9 O at 2.39–3.16 Å
Sr ×4 at 0.7095 0.7785 0.5463; neighbours 7 O at 2.37–2.91 Å
Sr ×4 at 0.0266 0.7499 0.9036; neighbours 6 O at 2.39–2.58 Å
Sr ×4 at 0.8584 0.2203 0.2906; neighbours 11 O at 2.59–3.22 Å
Nb ×4 at 0.6621 0.7587 0.7111; neighbours 6 O at 1.88–2.11 Å
Al ×4 at 0.7327 0.2850 0.4427; neighbours 4 O at 1.75–1.80 Å
O ×4 at 0.9408 0.3385 0.9217; neighbours 1 Al at 1.75 Å, 3 Sr at 2.49–2.59 Å
O ×4 at 0.2477 0.0868 0.0572; neighbours 1 Al at 1.75 Å, 3 Sr at 2.37–2.39 Å
O ×4 at 0.5000 0.0067 0.2441; neighbours 2 Nb at 2.05–2.08 Å, 4 Sr at 2.56–3.05 Å
O ×4 at 0.1776 0.2248 0.7053; neighbours 1 Nb at 1.88 Å, 5 Sr at 2.43–3.22 Å
O ×4 at 0.2121 0.0310 0.8382; neighbours 1 Nb at 1.93 Å, 5 Sr at 2.55–2.95 Å
O ×4 at 0.6597 0.2006 0.5218; neighbours 1 Al at 1.77 Å, 4 Sr at 2.50–2.80 Å
O ×4 at 0.4503 0.7088 0.1256; neighbours 1 Al at 1.80 Å, 1 Nb at 2.11 Å, 4 Sr at 2.57–3.16 Å
O ×4 at 0.2036 0.9905 0.3220; neighbours 1 Nb at 1.90 Å, 5 Sr at 2.58–2.91 Å
Volume 201.0 Å³ per formula unit, formation energy -45.85 eV per formula unit

NaV13O18
Space group P1 (No. 1), 32 atoms in the conventional cell
Cell: a = 7.069 Å, b = 7.722 Å, c = 7.724 Å, α = 111.11 °, β = 107.77 °, γ = 107.75 °
Na ×1 at 0.0684 0.0011 0.9964; neighbours 6 O at 2.58–3.04 Å
V ×1 at 0.8712 0.3005 0.8015; neighbours 6 O at 1.97–2.08 Å, 2 V at 2.81–2.85 Å
V ×1 at 0.9252 0.8002 0.4978; neighbours 6 O at 1.97–2.08 Å, 2 V at 2.80–2.85 Å
V ×1 at 0.7901 0.3841 0.4298; neighbours 6 O at 2.01–2.09 Å, 3 V at 2.53–2.85 Å
V ×1 at 0.5883 0.9547 0.3848; neighbours 6 O at 2.02–2.09 Å, 3 V at 2.53–2.85 Å
V ×1 at 0.4272 0.5020 0.3028; neighbours 6 O at 1.97–2.08 Å, 2 V at 2.80–2.85 Å
V ×1 at 0.6335 0.4298 0.0454; neighbours 6 O at 2.02–2.09 Å, 3 V at 2.53–2.85 Å

**Exercise**
One line above contains "0.9036; neighbours". Quote it in full.

**Solution**
Sr ×4 at 0.0266 0.7499 0.9036; neighbours 6 O at 2.39–2.58 Å